Inside the 'Country'-Club for Growth
Denise Ross | 21.05.2003 02:10
In 2002, the fiscally conservative Club targeted 19 congressional races and won 17. The 9,000-member Club is the No. 1 source of campaign funds for Republican congressional candidates, aside from the party itself. It targets Republican incumbents whom its officers deem too liberal...
Club for Growth looks to back Daschle rival
Denise Ross, Rapid City Journal, South Dakota, 5/20/03
Political observers not familiar with the Club for Growth are not paying attention. If that's you, redeem your status by reading this piece and visiting the Washington, D.C.-based group at
In 2002, the fiscally conservative Club targeted 19 congressional races and won 17. The 9,000-member Club is the No. 1 source of campaign funds for Republican congressional candidates, aside from the party itself. It targets Republican incumbents whom its officers deem too liberal and hosts a RINO - Republicans In Name Only - section online.
The Club's goal is to grow the economy and shrink government so that government's influence on society decreases as the free market's increases.
And here's an item of note. Club president Stephen Moore told me Monday that, as it looks to back a challenger to Sen. Tom Daschle, D-S.D., in 2004, the Club isn't thrilled with either John Thune or Bill Janklow.
Ross: Tell me about the history of the Club for Growth, whose idea it was, how you put it in place.
Moore: The Club was started in 1999 to try to help elect pro-tax-cut, pro-free-enterprise candidates for Congress who shared the Ronald Reagan vision on economic policy. We modeled the Club for Growth after EMILY's List, which is a Democratic group of feminist women who support candidates on abortion. We thought that was a neat model. They were able to raise hundreds of thousands of dollars. We decided to use that same model, expanding our membership and recommending candidates.
Ross: I envision a couple of friends sitting around at a barbecue or something.
Moore: Yeah. A number of friends of mine were involved in a congressional race in 1998 for Paul Ryan in Wisconsin. We were raising money for him. We asked Paul how the race going, and he said, "It's going pretty well, except my opponent just got put on EMILY's list and got $250,000." We'd never heard of EMILY's List. We thought, if they can bundle lots of money for liberal candidates, we can bundle lots of money for conservative candidates. We went to the EMILY's List Web site and made sure we duplicated a lot of things they were doing, so nobody could say, "What you're doing is illegal."
There was a group of people in New York City who were Wall Street investment bankers, very interested in helping get the thing off the ground.
The idea behind it was Pavlovian. We want to help the good guys with money and bash the bad guys for doing the wrong thing. We view the club as a carrot and a stick.
We offer an ability to raise money for good candidates. The stick is, if they defect or don't see the light, we'll use the club. The club is a double entendre. The club is a club we hold over their heads.
Ross: Who's your target demographic?
Moore: The one charge I find most frustrating is that we represent the rich Wall Street fat cats. There's no question that there are many Wall Street fat cats who are members. But one thing that surprises candidates - when they start getting contributions from our members - they've always marveled that most of the checks are $50, $75 and $100. They're not $1,000 contributions. For the most part, the demographics are people who are ideologically conservative first and Republican second. We view the Republican Party as a means to an end, not an end in itself. We're willing to take on the RINOs when they are misbehaving. A lot of our members are owners of a business. They have to make a payroll and understand how taxes impact their bottom line.
=====
Crystal structures (calculated, ±0.03 eV/atom)

### MgNd2S4
Space group P2_1/c (No. 14), 28 atoms in the conventional cell
Cell: a = 7.092 Å, b = 8.483 Å, c = 11.819 Å, β = 111.77 °
Nd ×4; neighbours 7 S at 2.79–3.17 Å
Nd ×4; neighbours 7 S at 2.77–3.37 Å
Mg ×4; neighbours 4 S at 2.35–2.47 Å
S ×4; neighbours 1 Mg at 2.40 Å, 4 Nd at 2.84–3.37 Å
S ×4; neighbours 1 Mg at 2.47 Å, 4 Nd at 2.82–3.17 Å
S ×4; neighbours 1 Mg at 2.35 Å, 3 Nd at 2.77–2.85 Å
S ×4; neighbours 1 Mg at 2.43 Å, 3 Nd at 2.79–2.92 Å
Volume 165.1 Å³ per formula unit, formation energy -2.119 eV/atom

### MgNd2Se4
Space group Pnma (No. 62), 28 atoms in the conventional cell
Cell: a = 13.376 Å, b = 4.077 Å, c = 14.195 Å
Nd ×4; neighbours 6 Se at 2.86–2.98 Å
Nd ×4; neighbours 6 Se at 2.82–3.02 Å
Mg ×4; neighbours 5 Se at 2.64–2.75 Å
Se ×4; neighbours 3 Mg at 2.64–2.74 Å, 2 Nd at 2.98 Å
Se ×4; neighbours 4 Nd at 2.89–2.98 Å
Se ×4; neighbours 3 Nd at 2.82–2.86 Å
Se ×4; neighbours 2 Mg at 2.75 Å, 3 Nd at 2.96–3.02 Å
Volume 193.5 Å³ per formula unit, formation energy -1.890 eV/atom

### MgNd2Se4
Space group P-1 (No. 2), 28 atoms in the conventional cell
Cell: a = 7.410 Å, b = 8.868 Å, c = 11.769 Å, α = 89.95 °, β = 75.45 °, γ = 89.88 °
Nd ×2; neighbours 7 Se at 2.91–3.30 Å
Nd ×2; neighbours 7 Se at 2.91–3.28 Å
Nd ×2; neighbours 7 Se at 2.90–3.47 Å
Nd ×2; neighbours 7 Se at 2.90–3.46 Å
Mg ×2; neighbours 4 Se at 2.48–2.58 Å
Mg ×2; neighbours 4 Se at 2.48–2.59 Å
Se ×2; neighbours 1 Mg at 2.52 Å, 4 Nd at 2.96–3.47 Å
Se ×2; neighbours 1 Mg at 2.58 Å, 4 Nd at 2.93–3.30 Å
Se ×2; neighbours 1 Mg at 2.52 Å, 4 Nd at 2.96–3.46 Å
Se ×2; neighbours 1 Mg at 2.59 Å, 4 Nd at 2.93–3.28 Å
Se ×2; neighbours 1 Mg at 2.48 Å, 3 Nd at 2.90–2.96 Å
Se ×2; neighbours 1 Mg at 2.48 Å, 3 Nd at 2.91–2.96 Å
Se ×2; neighbours 1 Mg at 2.55 Å, 3 Nd at 2.90–3.02 Å
Se ×2; neighbours 1 Mg at 2.55 Å, 3 Nd at 2.91–3.03 Å
Volume 187.2 Å³ per formula unit, formation energy -1.912 eV/atom

### MgNd2Se4
Space group I-42d (No. 122), 28 atoms in the conventional cell
Cell: a = 8.555 Å, c = 9.068 Å
Nd ×8; neighbours 8 Se at 2.87–3.20 Å
Mg ×4; neighbours 4 Se at 2.73 Å
Se ×16; neighbours 1 Mg at 2.73 Å, 4 Nd at 2.87–3.20 Å
Volume 165.9 Å³ per formula unit, formation energy -1.941 eV/atom
Same arrangement of atoms: MgEu2S4, MgSm2Se4, CdPr2S4, MgPr2S4

* * *

Crystal structures (±5 kJ/mol per atom)

### Mg2NdSm
Space group Fm-3m (No. 225), 16 atoms in the conventional cell
Cell: a = 7.675 Å
Nd ×4 at 0.0000 0.0000 0.5000
Sm ×4 at 0.5000 0.0000 0.5000
Mg ×8 at 0.2500 0.2500 0.7500
Volume 113.0 Å³ per formula unit, formation energy -45 kJ/mol

### MgNdSn
Space group I4/mmm (No. 139), 12 atoms in the conventional cell
Cell: a = 4.445 Å, c = 16.069 Å
Nd ×4 at 0.0000 0.0000 0.6656
Mg ×4 at 0.0000 0.5000 0.5000
Sn ×4 at 0.0000 0.0000 0.8675
Volume 79.4 Å³ per formula unit, formation energy -207 kJ/mol

-----

## Relaxed crystal structure (calculated, from a machine-learned potential, ±0.05 eV/atom)

LaOs2
Space group Fd-3m (No. 227), 24 atoms in the conventional cell, origin choice 2
Cell: a = 7.709 Å
La ×8 at 0.8750 0.8750 0.3750; neighbours 12 Os at 3.20 Å, 4 La at 3.34 Å
Os ×16 at 0.5000 0.5000 0.0000; neighbours 6 Os at 2.73 Å, 6 La at 3.20 Å
Volume 57.3 Å³ per formula unit, formation energy 0.036 eV/atom
Same arrangement of atoms: NaAs2, UMn2, NdRu2, LaRu2

-----

Crystal structures (calculated, ±0.03 eV/atom)

### SrCa7Mn7CrO23
Space group P1 (No. 1), 39 atoms in the conventional cell
=====
Ross: There's been speculation that you are directly connected with the Rushmore Policy Council. There was the dustup over their ad campaign that never got off the ground. People are speculating that your (TV) ads now running against Daschle are the regrouping of that effort.
Moore: I know one of the guys who's running the group, Paul Erickson, quite well. He's a good friend. He wanted us to do what we're doing under the auspices of the Rushmore Policy Council. I said it would be more beneficial to the Club for Growth to run our ads under our own banner.
There's a benefit to educating the voters with these ads, but there's also a benefit to the Club for Growth in being associated with them. We can double up on attacks on Daschle, but we can do it independently. Paul has been a good adviser to the club. He knows South Dakota politics as well as anybody I know. He gives us sound strategic advice.
Ross: Do you have an ideal tax structure in mind?
Moore: I'd like see us move towards a consumption-tax system, where we would get rid of the IRS and income tax as we know it and move to a system similar to how you tax in South Dakota - where you tax people at the point of sale rather than taxing people on their income. You want a system that taxes people on what they take out of the economy via consumption, not on what they put into the economy based on enterprise, work, effort and saving. A consumption-based tax model would be like rocket fuel to the American economy.
Ross: You have backed (former Republican congressman) John Thune in the past.
Moore: Unenthusiastically. I don't think we are huge John Thune fans. I'd like to see him be a bit more courageous on some issues. He doesn't stick his neck out. He sometimes tries to make everybody happy.
In the last election, we did raise money for him, but we didn't raise nearly as much as for other candidates.
Ross: Have you researched (Congressman) Janklow enough to know if he could be one of your guys?
Moore: I know Bill half decently, and I like him, personally. I have a big argument with him over this Internet tax issue. He and I have exchanged some heated words. He's in favor of taxing the Internet, and we're opposed to it. That's a tough one for us. We feel pretty strongly about it. On the other hand, our view is, he was a good governor. As to whether we would be more enthusiastic about him than John Thune, we don't really know.
Or, maybe it might even be someone else.
Ross: There is potential for a Thune-Janklow primary.
Moore: I would probably be more enthusiastic about Janklow than Thune. Thune ran a lousy, feckless race last time. If he had embraced issues like Social Security privatization and the flat tax, I think he would have won that race. His whole campaign was, I'm not Tim Johnson. I don't think that gives people a reason to vote for you.
Contact Denise Ross at 394-8438 or
Denise Ross, Rapid City Journal, South Dakota, 5/20/03
Political observers not familiar with the Club for Growth are not paying attention. If that's you, redeem your status by reading this piece and visiting the Washington, D.C.-based group at

In 2002, the fiscally conservative Club targeted 19 congressional races and won 17. The 9,000-member Club is the No. 1 source of campaign funds for Republican congressional candidates, aside from the party itself. It targets Republican incumbents whom its officers deem too liberal and hosts a RINO - Republicans In Name Only - section online.
The Club's goal is to grow the economy and shrink government so that government's influence on society decreases as the free market's increases.
And here's an item of note. Club president Stephen Moore told me Monday that, as it looks to back a challenger to Sen. Tom Daschle, D-S.D., in 2004, the Club isn't thrilled with either John Thune or Bill Janklow.
Ross: Tell me about the history of the Club for Growth, whose idea it was, how you put it in place.
Moore: The Club was started in 1999 to try to help elect pro-tax-cut, pro-free-enterprise candidates for Congress who shared the Ronald Reagan vision on economic policy. We modeled the Club for Growth after EMILY's List, which is a Democratic group of feminist women who support candidates on abortion. We thought that was a neat model. They were able to raise hundreds of thousands of dollars. We decided to use that same model, expanding our membership and recommending candidates.
Ross: I envision a couple of friends sitting around at a barbecue or something.
Moore: Yeah. A number of friends of mine were involved in a congressional race in 1998 for Paul Ryan in Wisconsin. We were raising money for him. We asked Paul how the race going, and he said, "It's going pretty well, except my opponent just got put on EMILY's list and got $250,000." We'd never heard of EMILY's List. We thought, if they can bundle lots of money for liberal candidates, we can bundle lots of money for conservative candidates. We went to the EMILY's List Web site and made sure we duplicated a lot of things they were doing, so nobody could say, "What you're doing is illegal."
There was a group of people in New York City who were Wall Street investment bankers, very interested in helping get the thing off the ground.
The idea behind it was Pavlovian. We want to help the good guys with money and bash the bad guys for doing the wrong thing. We view the club as a carrot and a stick.
We offer an ability to raise money for good candidates. The stick is, if they defect or don't see the light, we'll use the club. The club is a double entendre. The club is a club we hold over their heads.
Ross: Who's your target demographic?
Moore: The one charge I find most frustrating is that we represent the rich Wall Street fat cats. There's no question that there are many Wall Street fat cats who are members. But one thing that surprises candidates - when they start getting contributions from our members - they've always marveled that most of the checks are $50, $75 and $100. They're not $1,000 contributions. For the most part, the demographics are people who are ideologically conservative first and Republican second. We view the Republican Party as a means to an end, not an end in itself. We're willing to take on the RINOs when they are misbehaving. A lot of our members are owners of a business. They have to make a payroll and understand how taxes impact their bottom line.
Ross: There's been speculation that you are directly connected with the Rushmore Policy Council. There was the dustup over their ad campaign that never got off the ground. People are speculating that your (TV) ads now running against Daschle are the regrouping of that effort.
Moore: I know one of the guys who's running the group, Paul Erickson, quite well. He's a good friend. He wanted us to do what we're doing under the auspices of the Rushmore Policy Council. I said it would be more beneficial to the Club for Growth to run our ads under our own banner.
There's a benefit to educating the voters with these ads, but there's also a benefit to the Club for Growth in being associated with them. We can double up on attacks on Daschle, but we can do it independently. Paul has been a good adviser to the club. He knows South Dakota politics as well as anybody I know. He gives us sound strategic advice.
Ross: Do you have an ideal tax structure in mind?
Moore: I'd like see us move towards a consumption-tax system, where we would get rid of the IRS and income tax as we know it and move to a system similar to how you tax in South Dakota - where you tax people at the point of sale rather than taxing people on their income. You want a system that taxes people on what they take out of the economy via consumption, not on what they put into the economy based on enterprise, work, effort and saving. A consumption-based tax model would be like rocket fuel to the American economy.
Ross: You have backed (former Republican congressman) John Thune in the past.
Moore: Unenthusiastically. I don't think we are huge John Thune fans. I'd like to see him be a bit more courageous on some issues. He doesn't stick his neck out. He sometimes tries to make everybody happy.
In the last election, we did raise money for him, but we didn't raise nearly as much as for other candidates.
Ross: Have you researched (Congressman) Janklow enough to know if he could be one of your guys?
Moore: I know Bill half decently, and I like him, personally. I have a big argument with him over this Internet tax issue. He and I have exchanged some heated words. He's in favor of taxing the Internet, and we're opposed to it. That's a tough one for us. We feel pretty strongly about it. On the other hand, our view is, he was a good governor. As to whether we would be more enthusiastic about him than John Thune, we don't really know.
Or, maybe it might even be someone else.
Ross: There is potential for a Thune-Janklow primary.
Moore: I would probably be more enthusiastic about Janklow than Thune. Thune ran a lousy, feckless race last time. If he had embraced issues like Social Security privatization and the flat tax, I think he would have won that race. His whole campaign was, I'm not Tim Johnson. I don't think that gives people a reason to vote for you.
Contact Denise Ross at 394-8438 or

Denise Ross